Tuesday, November 25, 2008

Chocolate and Walnut Biscotti

* 185 grams Butter
* 1/3 cup Caster Sugar
* 1/3 can Condensed Milk
* 1 1/2 cups Self Raising Flour
* 1/4 teaspoon Salt
* 125 grams Chocolate Chips
* 1/2 cup Walnuts chopped

Put small spoons full onto lightly greased trays and bake for 15 - 20 minutes in 180dg. oven (fan forced).
Loosen and cool on trays.


Recipe donated by Eli from http://www.goodrecipes.com.au/

Simple Chocolate Sauce

* 1 1/2 cups sugar
* 1 cup milk
* 1/4 teaspoon salt
* 1/4 cup cocoa powder (not drinking chocolate)
* 1 teaspoon vanilla essence

Mix sugar and cocoa powder together in a pot, add milk, making sure there are no lumps. Slowly bring to the boil stirring continiously making sure the sugar has dissolved. Boil for 10 minutes. Add salt. Remove from stove and allow to cool slightly, add vanilla. Keeps well stored in the fridge.

Thursday, November 20, 2008

Eli's Chocolate Brownies


* 1/2 cup rice flour
* 1/2 cup plain flour
* 1/4 teaspoon baking powder
* 1/3 cup cocoa powder
* 1 1/4 cups caster sugar
* 2 eggs
* 150 grams butter, melted

Preheat oven to 180°C. Grease a 4cm-deep, 20cm x 30cm (base) slab pan. Line with baking paper, allowing a 2cm overhang at both long ends.
Sift flours, baking powder and cocoa into a large bowl. Add sugar. Stir to combine. Make a well in the centre. Add eggs and melted butter to flour mixture.
Using a metal spoon, mix until just smooth.
Spread mixture into prepared pan. Bake for 20 to 25 minutes or until a skewer inserted in the centre comes out with crumbs clinging.
Remove from oven.
4) Allow to cool in pan. Lift from pan. Cut into squares.

Recipe donated by Eli from http://www.goodrecipes.com.au/

Double Chocolate Brownies

1 cup all purpose flour
1/4 cup cocoa powder
1/2 tsp baking soda
1/4 cup vegetable oil
2/3 cups brown sugar
2 eggs
2 tsp vanilla extract
1/2 cup low fat evaporated milk
1 1/2 cups dark chocolate chips
1/2 cup chopped pecans

1. Set oven to 325 degrees F. Grease a 9 x 9 baking pan.
2. Combine flour, cocoa powder, and baking soda. Set aside.
3. Whisk together vegetable oil, brown sugar, eggs and vanilla extract.
4. Meanwhile, in sauce pan heat milk and chocolate chips until all the chips have melted. Remove from heat and allow to cool. Slowly add to sugar mixture while whisking.
5. Add flour mixture to chocolate mixture and whisk until just combine. Fold in remaining 1/2 cup chocolate chips and chopped pecans. Pour batter into baking dish and bake in a 325 degree oven for 30 minutes. At this point, an inserted toothpick will probably not come out clean but this does not mean that the brownies are not cooked. Set on a wire rack for 10 minutes, then cut into cubes.


This recipe is from my blog Healthy and Gourmet (www.healthyandgourmet.blogspot.com) and is in response to your request from foodbuzz for recipes with chocolate. I focus on creating recipes that look and taste absolutely decadent but which are made with an emphasis on healthy and wholesome ingredients. I try to avoid using unhealthy fats as much as possible. Most of my recipes are my own creations but some are my healthy versions of traditional American/European and other ethnic dishes.
Please feel free to email me if you have any questions.

Wednesday, November 19, 2008

Raw Chocolate Cake


1 1/2 cups walnuts, unsoaked

dash of salt

12 medjool dates, or 16 deglet dates, unsoaked

____________
# Crystal structures (computed, from a machine-learned potential, ±5 kJ/mol per atom)

TlFeO3
Space group Pnma (No. 62), 20 atoms in the conventional cell
Cell: a = 5.419 Å, b = 7.778 Å, c = 5.297 Å
Tl ×4 at 0.5498 0.7500 0.9844
Fe ×4 at 0.0000 0.5000 0.0000
O ×4 at 0.9433 0.7500 0.1133
O ×8 at 0.8039 0.5614 0.6928
Volume 55.8 Å³ per formula unit, formation energy -608 kJ/mol

---

AlWO3
Space group Pm-3m (No. 221), 5 atoms in the conventional cell
Cell: a = 3.922 Å
Al ×1 at 0.0000 0.0000 0.0000
W ×1 at 0.5000 0.5000 0.5000
O ×3 at 0.5000 0.5000 0.0000
Volume 60.3 Å³ per formula unit, formation energy -732 kJ/mol

---

SrYb3
Space group P6_3/mmc (No. 194), 8 atoms in the conventional cell
Cell: a = 7.957 Å, c = 6.435 Å
Sr ×2 at 0.6667 0.3333 0.2500
Yb ×6 at 0.3274 0.1637 0.7500
Volume 176.4 Å³ per formula unit, formation energy 9 kJ/mol

---

Ba2ScCl7
Space group P2_1 (No. 4), 40 atoms in the conventional cell
Cell: a = 6.829 Å, b = 13.382 Å, c = 12.044 Å, β = 95.86 °
Ba ×2 at 0.7312 0.5451 0.2517
Ba ×2 at 0.2318 0.6366 0.8828
Ba ×2 at 0.1913 0.8683 0.2724
Ba ×2 at 0.7485 0.7857 0.6232
Sc ×2 at 0.3161 0.3436 0.9511
Sc ×2 at 0.7143 0.0784 0.5410
Cl ×2 at 0.6250 0.7686 0.8650
Cl ×2 at 0.4891 0.2087 0.6074
Cl ×2 at 0.9760 0.9453 0.0274
Cl ×2 at 0.7485 0.0174 0.7374
Cl ×2 at 0.1261 0.8355 0.7703
Cl ×2 at 0.5357 0.4871 0.0091
Cl ×2 at 0.8728 0.5872 0.7238
Cl ×2 at 0.9570 0.9534 0.5014
Cl ×2 at 0.3716 0.6477 0.6421
Cl ×2 at 0.5851 0.2350 0.8934
Cl ×2 at 0.0771 0.2067 0.8893
Cl ×2 at 0.0073 0.6985 0.4156
Cl ×2 at 0.3036 0.4125 0.7597
Cl ×2 at 0.4433 0.9521 0.5172
Volume 273.7 Å³ per formula unit, formation energy -2674 kJ/mol

* * *

# Crystal structures (±0.05 eV/atom)

### LiCu2PO4
Space group P1 (No. 1), 32 atoms in the conventional cell
Cell: a = 5.379 Å, b = 6.237 Å, c = 10.107 Å, α = 88.33 °, β = 88.78 °, γ = 87.38 °
Li ×1; neighbours 4 O at 1.93–2.08 Å
Li ×1; neighbours 4 O at 1.92–2.03 Å
Li ×1; neighbours 4 O at 1.93–2.00 Å
Li ×1; neighbours 4 O at 1.94–2.01 Å
Cu ×1; neighbours 4 O at 1.97–2.27 Å
Cu ×1; neighbours 4 O at 2.02–2.17 Å
Cu ×1; neighbours 4 O at 1.98–2.31 Å
Cu ×1; neighbours 4 O at 2.01–2.33 Å
Cu ×1; neighbours 4 O at 1.96–2.22 Å
Cu ×1; neighbours 4 O at 2.04–2.18 Å
Cu ×1; neighbours 4 O at 2.08–2.18 Å
Cu ×1; neighbours 4 O at 2.07–2.23 Å
P ×1; neighbours 4 O at 1.53–1.55 Å
P ×1; neighbours 4 O at 1.53–1.55 Å
P ×1; neighbours 4 O at 1.53–1.55 Å
P ×1; neighbours 4 O at 1.54 Å
O ×1; neighbours 1 P at 1.54 Å, 1 Li at 1.93 Å, 2 Cu at 2.00–2.17 Å
O ×1; neighbours 1 P at 1.53 Å, 1 Li at 1.95 Å, 2 Cu at 2.18–2.27 Å
O ×1; neighbours 1 P at 1.54 Å, 1 Li at 1.95 Å, 2 Cu at 2.04–2.27 Å
O ×1; neighbours 1 P at 1.53 Å, 2 Li at 1.98 Å, 1 Cu at 2.23 Å
O ×1; neighbours 1 P at 1.54 Å, 2 Li at 2.01–2.03 Å, 1 Cu at 2.01 Å
O ×1; neighbours 1 P at 1.55 Å, 1 Li at 1.97 Å, 2 Cu at 2.00–2.14 Å
O ×1; neighbours 1 P at 1.55 Å, 1 Cu at 1.97 Å, 2 Li at 1.99 Å
O ×1; neighbours 1 P at 1.55 Å, 2 Li at 1.98–2.08 Å, 1 Cu at 2.02 Å
O ×1; neighbours 1 P at 1.54 Å, 1 Li at 1.93 Å, 2 Cu at 2.10–2.30 Å
O ×1; neighbours 1 P at 1.54 Å, 3 Cu at 2.04–2.20 Å
O ×1; neighbours 1 P at 1.53 Å, 1 Li at 1.92 Å, 2 Cu at 2.08–2.33 Å
O ×1; neighbours 1 P at 1.53 Å, 1 Li at 1.94 Å, 2 Cu at 2.15–2.31 Å
O ×1; neighbours 1 P at 1.55 Å, 2 Cu at 1.96–2.18 Å, 1 Li at 2.01 Å
O ×1; neighbours 1 P at 1.55 Å, 3 Cu at 1.97–2.11 Å
O ×1; neighbours 1 P at 1.55 Å, 3 Cu at 2.01–2.18 Å
O ×1; neighbours 1 P at 1.55 Å, 3 Cu at 1.98–2.22 Å
____________

1/4 cup raw cacao powder

1/2 tsp. vanilla extract

3 tsp water

2 tsp maple syrup or agave nectar

1/2 cup raspberries to garnish (optional)


1. Blend walnuts and salt in a food processor until finely ground. Add the dates, cacao powder and vanilla. Process until the mixture begins to stick together. Add the water and sweetener and process briefly.
2. Transfer to a serving plate and form mixture into a 5-inch round cake. Chill for at least 1 hour. Decorate with fresh raspberries or make a raspberry fruit sauce before serving, if desired.
3. Cover with plastic and keep in the refrigerator. Will keep for three days or two weeks in the freezer.


Recipe added to http://tastebuddelights.com by gfchef from http://www.heartofcooking.com/

Raw Chocolate


2 cups raw cacao powder

1 cup coconut oil or cocoa butter

1-2 Tbsp. vanilla extract

3-4 Tbsp. agave nectar

chopped almonds, walnuts, raisins, or anything else you’d like to add


1. Heat oil slowly over low-medium heat in a saucepan. Mix in the agave and vanilla. Then mix in the cacao powder. Make sure it never boils or gets above medium heat (or 110 F).
2. Pour mixture into a pan and put it in the freezer or refrigerator to harden.


Recipe added to http://tastebuddelights.com by gfchef from http://www.heartofcooking.com/

Tuesday, November 18, 2008

Chocolate Chip Pudding Cookies

2 1/4 cup flour, unsifted
1 tsp. baking soda
1 (4 serving size) of chocolate instant pudding mix
1 cup butter, softened
1/4 cup white sugar
3/4 cup brown sugar
1 tsp. vanilla
2 eggs
1 (12 oz.) pkg. chocolate chips

Mix flour, soda, and salt. Combine butter, sugars, and vanilla until creamy, beat in eggs. Add flour mixture, then pudding mix. Stir in chips. Drop on ungreased cookie sheet.

Bake at 350 degrees for 8-10 minutes or until lightly brown.

Contributor is Chef Tom

Weekly Cookbook Club: http://www.recipesnoop.com/club

Friday, November 14, 2008

Revise and Conquer: Chocolate Heroes and Heroines

George Saunders, MacArthur Genius Award winner and a liberal-minded quick-witted model citizen of the 21st century, has written that "the best stories proceed from a mysterious truth-seeking impulse that narrative has when revised extensively; they are complex and baffling and ambiguous; they tend to make us slower to act, rather than quicker." In the optimistic (despite this semester's "narrating war and protest" theme) and frenetic freshman composition courses that I teach at the University of Pittsburgh, I obsessively quote Saunders, along with the heady and graceful poet/memoirist Patricia Hampl ("it still comes as a shock to realize that I don’t write about what I know, but in order to find out what I know"), and I present revision as the divine route to, if not salvation, at least understanding. At the beginning of the semester, I tell my students that "revision is much more than copy-editing--it is an informed return to a piece of writing, an opportunity not only to refine but to reconsider your writing." Toward the end of the semester (that is, right now), as projects get longer and questions get more complex, I emphasize that "while writers often approach revision as a way of looking back, revising can also be about looking forward."

I don't always follow my own advice. In the free-wheeling rant I posted on this blog a few weeks ago, I mentioned that I'm not writing very much right now. What I do write, I don't tend to revise. This semester, I tend to give my work a quick scan, followed by a long sigh, and then I send it off to where it needs to go (this website, a professor's mailbox, an editor's inbox), hoping I won't have to look at it again any time too soon. But what would have happened if I had reread and revised my post about "Barthes and the Chocolate Man"? I might have found that my philosophical bafflement over Roland Barthes was actually the key to a provocatively original analysis (anyone similarly hoping to turn frustration into epiphany may want to consult the heartening textbook for introductory classes much like the one I'm teaching The Elements (and Pleasures) of Difficulty, by Mariolina Rizzi Salvatori and Patricia Donahue). I also might have concluded--perhaps more importantly, in this context--that my comment that "while food industry insiders find chocolate to be the greatest thing going, I'm finding the conversation to be a bit banal" was incomplete, worthy of more elaboration. I could have said, instead, that the oversaturated market makes the search for transcendent experiences in chocolate more challenging.

But there are, of course, transcendent experiences to be had. That is, there are still heroes and heroines in the chocolate world. Last weekend, I made my annual trip to the Annual New York Chocolate Show, where I discovered a chocolate-outfitted Wonder Woman, a new(ish) California chocolatier named Christopher Michael (and Food & Wine magazine reports on yet another one: Eclipse Chocolat), and several old friends and allies, including Jeff Shepherd of Lillie Belle Farms, who told me that my purchase of his new "Red Velvet Almonds" would go toward his daughter's college education.

And I've gotten--in addition to bogus chocolate tablets imprinted with PR slogans--some terrific chocolate samples in the mail in the past couple months. Alan McClure of Patric Chocolate sent me his latest 67% and 70% mircobatch Madagascar bars--the stuff is currently more expensive than Valrhona and it's not (yet) as good as Valrhona, but Alan is dedicated enough to get there. The utterly unpretentious staff at Michel Cluizel's US outpost sent me the company's new 85% and 99% "ganaches" (or ganache-filled bon bons), packed tightly into a handy little box that's no bigger than a pocket reference book--the ganache itself was a bit too dry and grainy for my tongue, but the little box is an absolutely delightful marketing feat.

Looking back is useful, helpful, necessary. So is looking forward. Sometimes, you can take your work, rearrange it, make it work better. And sometimes, you have to break the whole structure apart. One of the most vindicating moments of the last month was when a bunch of guys (mostly roboticists and nuclear power plant engineers) whom I invited over to play poker took it upon themselves to forcibly demolish the Axe chocolate tablet.

Monday, November 10, 2008

White Chocolate Raspberry Trifle

175g White chocolate
2 Medium egg yolks
25g Castor sugar
150ml Milk
85g Double cream
2& 1/2 Tbsp Icing sugar
4 x 4cm slices Swiss roll(Bought/homemade)
2Tbsp Kirsch Liqueur
225g Fresh Raspberries
A few fresh mint sprigs

1.Put a 55g piece of white chocolate in the fridge. Break remainder into smaller pieces.
2.Cream egg yolks & caster sugar together in a large bowl. Whisk for about 2-3mins till the mixture is pale,thick,creamy & leaves a trail.
3.Pour the milk & cream into a small,heavy based saucepan & bring to the boil.Pour on to the egg yolk mixture,whisking all the time!
Pour back into the pan & place over a moderate heat. Stir the mix with a wooden spoon till it's starts to thicken & coats the back of the spoon.
4.Add the chocolate pieces & stir in until completely melted.
5.Remove the pan from the heat & allow to cool slightly.Cover the custard with a little icing sugar & piece of cling film to prevent a skin forming.
6.Place the Swiss roll slices in a large glass bowl & sprinkle with Kirsch. Scatter with fresh raspberries reserving a few for decoration.
7.Pour the white chocolate custard over the Swiss roll & leave to set in the fridge. Over night would be ideal
8.To serve: Decorate the trifle with the reserved raspberries. Take the piece of white chocolate from the fridge & finely grate over the trifle.
9.Finally ,dust with a little icing sugar & place the mint sprigs on top


Contributed by Angelique Frew.

Chocolate Biscotti

160 ml Whole blanched almonds
175ml flour
100g dark/milk chocolate, grated
125ml sugar
60ml cocoa powder
2 eggs,beaten
5ml vanilla essence
1egg white

Next comes a table of results. The text continues afterwards.
+++
## La selenides (calculated, machine-learned potential, ±3 kJ/mol per atom of the compound)

compound	Se per La	formation energy per La (kJ/mol)	formation energy per Se (kJ/mol)
LaSe	1.00	-427	-427
La3Se4	1.33	-511	-383
La2Se3	1.50	-556	-370
LaSe2	2.00	-581	-291

2 La3Se4 + Se -> 3 La2Se3: -269 ± 60 kJ/mol, or -269 per Se
La2Se3 + Se -> 2 LaSe2: -52 ± 20 kJ/mol, or -52 per Se


## La bromides

| compound | Br per La | formation energy per La (kJ/mol) | formation energy per Br (kJ/mol) |
| --- | --- | --- | --- |
| La2Br5 | 2.50 | -731 | -292 |
| LaBr3 | 3.00 | -885 | -295 |

2 La2Br5 + Br2 → 4 LaBr3: -617 ± 30 kJ/mol, or -309 per Br


## La hydrides (±1.2 kcal/mol per atom of the compound)

compound: LaH2, La4H9, La2H5, LaH3
H per La: 2.00, 2.25, 2.50, 3.00
formation energy per La (kcal/mol): −48, −51, −53, −57
formation energy per H (kcal/mol): −24, −22, −21, −19

8 LaH2 + H2 -> 2 La4H9: −23 ± 30 kcal/mol, or −12 per H
2 La2H5 + H2 → 4 LaH3: −16 ± 20 kcal/mol, or −8 per H
+++

1.Preheat oven to 160'C
2.Place nuts on a baking tray & toast for +/- 10mins in the oven. Allow to cool
3.Line a large baking tray with baking paper.
4.Combine flour,chocolate,sugar & cocoa pwd. Add beaten eggs & vanilla essence & mix to form a stiff dough.
5.Dough should be slightly sticky.Dust hands with flour & shape into 3 wide logs & place on baking paper.
6.Brush with beaten egg white. Bake for +/- 30mins.
7.Remove from oven,turn down oven temp to 140'C & slice logs with a slight diagonal into thick slices.
8.Place back on baking tray,sliced side up & bake again for another 20mins or till dried out.

Makes +/- 24

Enjoy with yummy chocolate cups!!!


Recipe contributed by Angelique Frew.